April 2021 Board Meeting Minutes
Berry Creek HOA Board Meeting
April 12, 2021 at 6:00 pm
Berry Creek Clubhouse
Members Present: Pat Kennedy, Sara Arens, Kathy Anderson, Chris Norwood, Brandon Halcomb, Nedra Segal, Bryan Brockbank, Nancy Cooper
Approval of previous minutes: Nedra motions to accept March minutes, Pat seconds. All in favor, none opposed.
Comments from guests: No guests
President’s Report/Maintenance Report
- Steve Williams painted the clubhouse doors. Nedra suggests adding a kick plate to the doors to protect them.
- David Schaller painted the steel posts throughout the neighborhood.
- Construction has begun on the new house on Charleston Ct.
- Builder had questions about other homes having steps and AC unit on their property. The board recommends that the builder/neighbors work it out among themselves.
- The builder has been informed that they will need to repair any damage to the road.
- The brick in the Garden Homes (color Brenner Pass by ACME) has been discontinued. The stone is Coronodo Stone Products Freedom Building Stone Series (color Alamo Sands) and is also carried by ACME.
- Pool coping was finished last week. Brandon left a message for them to come and look at a few places before the pool opens on May 8.
- The pool furniture will all be power washed.
- Brandon and Chris met with Bandit mowing. They will respray because of weeks. Mowing will start this week.
- Fescue seed was planted in the Garden Homes pecan grove. The hanging branches were taken down.
- There have been temporary fixes made to the sprinkler system. We need to go around and check/fix several sprinkler heads.
- The bushes near the clubhouse appear to have died with the winter freeze. We will check them in a month and decide if they need to be removed.
- A pool pump needs to be repaired. Dennis is buying pool supplies (approx. $1800 for the season).
Finance Report
- The Monthly Financial Summary was shared. Pool coping and State Farm Insurance quarterly statement bills were paid.
Committee Reports
- Social Committee: The garage sale will be held May 8. Super Thrift will come and do a neighborhood pickup after the garage sale
- Welcome Committee: New residents on Shiloh and W. Old Forest were visited.
Old Business
New Business
- A letter will be sent out this week to suspend the privileges of remaining homes that owe HOA dues. Nedra motions to send letters, Pat seconds. All in favor, none opposed.
- The pool will open on May 8.
- Sara will send out updated guidelines and rules.
- Cleaner will still be available at the entrance.
- Porch/patio at Clubhouse (capital improvement)
- Copperhead coatings quotes $2800 for a concrete coating
- Simpson Concrete and Stain quotes $1500 to restain
- Kathy motions to use Simpson Concrete and Stain, Pat seconds. All in favor, none opposed.
- Drainage on NW Corner of Garden Homes
- Runoff has eroded the area and exposed tree roots.
<<<
**Computed vibrations of C(=C/c1ccccc1)/Cc1cnn[nH]1, C11H11N3 (gas phase, harmonic)**

Vibrational wavenumbers, cm⁻¹: 24, 42, 54, 104, 116, 208, 240, 312, 343, 412, 444, 481, 518, 617, 626, 643, 674, 700, 717, 731, 768, 807, 822, 846, 869, 926, 944, 991, 992, 996, 1011, 1015, 1019, 1050, 1066, 1087, 1098, 1129, 1174, 1184, 1199, 1218, 1237, 1270, 1306, 1317, 1345, 1354, 1388, 1426, 1461, 1478, 1491, 1531, 1618, 1622, 1649, 1691, 3074, 3120, 3153, 3174, 3176, 3181, 3192, 3200, 3212, 3275, 3607
Zero-point energy: 530.9 kJ/mol
Entropy at 298.15 K (vibrations below 60 cm^-1 counted as 60): 449.8 J/(mol K)
Rotational constants (GHz): 1.248, 0.467, 0.401
>>>
- Repair work will be easier if it is completed before construction begins along 19th Ave.
- Pat motions to repair erosion with large rock, Bryan seconds. All in favor, none opposed.
Adjourn: Bryan motions to adjourn at 6:46pm, Kathy seconds. All in favor, none opposed.